Friday, March 16, 2007

What follows is numbers from a calculation that someone left in the text.
____________
Crystal structures (calculated, ±3 kJ/mol per atom)

MgAu4Se4Cl4O12
Space group P1 (No. 1), 25 atoms in the conventional cell
Cell: a = 4.209 Å, b = 10.605 Å, c = 11.101 Å, α = 92.84 °, β = 98.19 °, γ = 96.36 °
Mg ×1 at 0.4531 0.1276 0.9840; neighbours 4 O at 1.92–2.08 Å
Au ×1 at 0.9221 0.6011 0.8052; neighbours 3 O at 1.97–2.01 Å, 1 Cl at 2.25 Å
Au ×1 at 0.8976 0.9296 0.1148; neighbours 2 O at 2.01–2.06 Å
Au ×1 at 0.1276 0.3877 0.1443; neighbours 3 O at 1.95–2.05 Å, 1 Cl at 2.24 Å
Au ×1 at 0.0295 0.0250 0.5279; neighbours 2 O at 1.96–2.01 Å, 2 Cl at 2.27–2.30 Å
Se ×1 at 0.2792 0.8901 0.7756; neighbours 3 O at 1.66–1.74 Å
Se ×1 at 0.8534 0.6515 0.0822; neighbours 3 O at 1.68–1.75 Å
Se ×1 at 0.0120 0.2962 0.8430; neighbours 3 O at 1.65–1.82 Å
Se ×1 at 0.8264 0.1676 0.2813; neighbours 3 O at 1.69–1.73 Å
Cl ×1 at 0.9913 0.4823 0.3115; neighbours 1 Au at 2.24 Å
Cl ×1 at 0.1903 0.5423 0.6540; neighbours 1 Au at 2.25 Å
Cl ×1 at 0.7765 0.2024 0.5584; neighbours 1 Au at 2.30 Å
Cl ×1 at 0.2799 0.8510 0.4934; neighbours 1 Au at 2.27 Å
O ×1 at 0.2929 0.9594 0.9140; neighbours 1 Se at 1.66 Å, 1 Mg at 1.92 Å
O ×1 at 0.2498 0.2970 0.9935; neighbours 1 Se at 1.82 Å, 1 Au at 2.05 Å, 1 Mg at 2.08 Å
O ×1 at 0.9384 0.7801 0.7640; neighbours 1 Se at 1.73 Å, 1 Au at 1.97 Å
O ×1 at 0.7280 0.1837 0.8651; neighbours 1 Se at 1.65 Å, 1 Mg at 1.95 Å
O ×1 at 0.8017 0.4225 0.8499; neighbours 1 Se at 1.69 Å, 1 Au at 2.01 Å
O ×1 at 0.1368 0.7783 0.0942; neighbours 1 Se at 1.68 Å, 1 Au at 2.01 Å
O ×1 at 0.6636 0.6481 0.9354; neighbours 1 Se at 1.71 Å, 1 Au at 2.01 Å
O ×1 at 0.1784 0.2314 0.2321; neighbours 1 Se at 1.73 Å, 1 Au at 1.98 Å
O ×1 at 0.0749 0.0069 0.7041; neighbours 1 Se at 1.74 Å, 1 Au at 1.96 Å
O ×1 at 0.1334 0.5455 0.0612; neighbours 1 Se at 1.75 Å, 1 Au at 1.95 Å
O ×1 at 0.6606 0.0850 0.1452; neighbours 1 Se at 1.72 Å, 1 Mg at 1.97 Å, 1 Au at 2.06 Å
O ×1 at 0.9884 0.0451 0.3478; neighbours 1 Se at 1.69 Å, 1 Au at 2.01 Å
Volume 486.4 Å³ per formula unit, formation energy -1674 kJ/mol

---

Li3Fe2P4O14
Space group P1 (No. 1), 92 atoms in the conventional cell
Cell: a = 9.632 Å, b = 9.672 Å, c = 10.976 Å, α = 90.01 °, β = 101.92 °, γ = 90.23 °
Li: neighbours 4 to 5 O at 1.76–2.43 Å
Fe: neighbours 5 to 6 O at 1.88–2.26 Å
P: neighbours 4 O at 1.46–1.61 Å
O: neighbours 1 to 2 P at 1.46–1.61 Å, 0 to 2 Li at 1.76–2.43 Å, 0 to 2 Fe at 1.88–2.26 Å
Volume 250.1 Å³ per formula unit, formation energy -5355 kJ/mol

---

MnPO4
Space group C2/c (No. 15), 24 atoms in the conventional cell
Cell: a = 5.242 Å, b = 7.662 Å, c = 6.430 Å, β = 95.03 °
Mn ×4 at 0.5000 0.5000 0.5000; neighbours 6 O at 1.86–2.29 Å
P ×4 at 0.5000 0.1527 0.2500; neighbours 4 O at 1.52–1.55 Å
O ×8 at 0.7413 0.0343 0.2656; neighbours 1 P at 1.55 Å, 2 Mn at 1.95–2.29 Å
O ×8 at 0.4972 0.7394 0.9475; neighbours 1 P at 1.52 Å, 1 Mn at 1.86 Å
Volume 64.3 Å³ per formula unit, formation energy -1367 kJ/mol

---

Ta2O5
Space group P1 (No. 1), 105 atoms in the conventional cell
Cell: a = 10.607 Å, b = 11.684 Å, c = 11.789 Å, α = 96.29 °, β = 90.14 °, γ = 91.37 °
Ta: neighbours 5 to 8 O at 1.80–2.49 Å
O: neighbours 2 to 4 Ta at 1.80–2.49 Å
Volume 96.8 Å³ per formula unit, formation energy -1932 kJ/mol
____________

Ramblings on reflections

(simulation data from elsewhere)
Hf3Ni polymorphs (computed, ±7 meV/atom)

a) Pm-3m, 75.9 Å³ per formula unit, relative energy 258 meV/atom
   Hf: 14 Hf at 2.99–4.23 Å, 4 Ni at 2.99 Å
   Ni: 12 Hf at 2.99 Å

b) P2_1/m, 76.9 Å³ per formula unit, relative energy 0 meV/atom
   Hf: 4 Ni at 2.59–3.52 Å, 11 Hf at 3.03–4.25 Å
   Hf: 3 Ni at 2.65–3.02 Å, 12 Hf at 3.01–4.11 Å
   Hf: 4 Ni at 2.55–3.37 Å, 11 Hf at 2.90–4.25 Å
   Ni: 11 Hf at 2.55–3.52 Å

* * *

Hf3Pb polymorphs

a) I4/mmm, 87.9 Å³ per formula unit, energy above the lowest 0 meV/atom; a = 4.313 Å, c = 9.451 Å
   Hf (0.500, 0.000, 0.750): 12 Hf at 3.05–4.31 Å, 4 Pb at 3.20 Å
   Hf (0.500, 0.500, 0.000): 4 Pb at 3.05 Å, 12 Hf at 3.20–4.31 Å
   Pb (0.500, 0.500, 0.500): 12 Hf at 3.05–3.20 Å

b) Pm-3m, 86.9 Å³ per formula unit, energy above the lowest 13 meV/atom; a = 4.429 Å
   Hf (0.500, 0.000, 0.500): 8 Hf at 3.13 Å, 4 Pb at 3.13 Å
   Pb (0.000, 0.000, 0.000): 12 Hf at 3.13 Å

c) P6_3/mmc, 86.8 Å³ per formula unit, energy above the lowest 26 meV/atom; a = 6.260 Å, c = 5.113 Å
   Hf (0.331, 0.165, 0.750): 8 Hf at 3.10–3.16 Å, 4 Pb at 3.13 Å
   Pb (0.667, 0.333, 0.250): 12 Hf at 3.13 Å

-----

Relaxed crystal structures (calculated, from a machine-learned potential, ±1.2 kcal/mol per atom)

### LuAg2
Space group I4/mmm (No. 139), 6 atoms in the conventional cell
Cell: a = 3.610 Å, c = 9.072 Å
Lu ×2 at 0.5000 0.5000 0.5000; neighbours 10 Ag at 2.98 Å, 4 Lu at 3.61 Å
Ag ×4 at 0.5000 0.5000 0.1699; neighbours 9 Ag at 2.94–3.61 Å, 5 Lu at 2.98 Å
Volume 59.1 Å³ per formula unit, formation energy −21 kcal/mol
Same arrangement of atoms: ZrAg2, MnAu2

---

### AgLuO2
Space group R-3m (No. 166), 12 atoms in the conventional cell
Cell: a = 3.402 Å, c = 18.590 Å
Lu ×3 at 0.6667 0.3333 0.8333; neighbours 6 O at 2.22 Å
Ag ×3 at 0.0000 0.0000 0.0000; neighbours 2 O at 2.06 Å
O ×6 at 0.0000 0.0000 0.8894; neighbours 1 Ag at 2.06 Å, 3 Lu at 2.22 Å
Volume 62.1 Å³ per formula unit, formation energy −234 kcal/mol
Same arrangement of atoms: AgScO2

---

### Ag2LuTa5O15
Space group Cm (No. 8), 92 atoms in the conventional cell
Cell: a = 17.554 Å, b = 17.481 Å, c = 3.887 Å, β = 90.04 °
Lu ×4 at 0.7506 0.2492 0.4758; neighbours 12 O at 2.30–3.10 Å
Ta ×2 at 0.9995 0.0000 0.9194; neighbours 6 O at 1.82–2.07 Å
Ta ×2 at 0.5000 0.0000 0.0035; neighbours 6 O at 1.86–2.02 Å
Ta ×4 at 0.1062 0.8165 0.0020; neighbours 6 O at 1.89–2.03 Å
Ta ×4 at 0.3944 0.6841 0.0025; neighbours 6 O at 1.88–2.03 Å
Ta ×4 at 0.8155 0.3930 0.0010; neighbours 6 O at 1.91–2.03 Å
Ta ×4 at 0.6847 0.8930 0.0023; neighbours 6 O at 1.91–2.03 Å
Ag ×2 at 0.8347 0.0000 0.3520; neighbours 3 O at 2.49–2.54 Å
Ag ×2 at 0.6656 0.5000 0.3458; neighbours 5 O at 2.48–2.74 Å
Ag ×4 at 0.0016 0.6652 0.4780; neighbours 3 O at 2.60–2.65 Å
O ×4 at 0.1163 0.7994 0.5133; neighbours 2 Ta at 1.93–2.02 Å, 1 Lu at 2.52 Å
O ×4 at 0.3832 0.7009 0.5137; neighbours 2 Ta at 1.93–2.02 Å, 1 Lu at 2.48 Å
O ×4 at 0.8110 0.3756 0.5167; neighbours 2 Ta at 1.91–2.03 Å, 1 Lu at 2.46 Å
O ×4 at 0.6886 0.8758 0.5181; neighbours 2 Ta at 1.91–2.03 Å, 1 Lu at 2.45 Å
O ×2 at 0.7853 0.5000 0.0079; neighbours 2 Ta at 1.94 Å, 1 Ag at 2.48 Å
O ×2 at 0.7150 0.0000 0.0094; neighbours 2 Ta at 1.94 Å, 1 Ag at 2.49 Å
O ×4 at 0.4999 0.7245 0.0276; neighbours 2 Ta at 1.99–2.00 Å, 1 Ag at 2.60 Å
O ×2 at 0.9985 0.0000 0.4510; neighbours 2 Ta at 1.82–2.07 Å
O ×2 at 0.5002 0.0000 0.5239; neighbours 2 Ta at 1.86–2.02 Å
O ×4 at 0.1740 0.7226 0.0094; neighbours 2 Ta at 2.03 Å, 2 Lu at 2.30–2.52 Å
-- end --

And here it is again....the dreadful snow storm. To make matters worse I had to drive all the way to the City (NY, in case you are wondering) and back to my office while the storm was going on. What I really wanted to do was head home and make some MOMO and eat them steaming hot for lunch !! My sweetheart would love it too - and my job doesn't actually demand my presence at office (so, why am I here then?). Any way, like you might have guessed by now - I write a lot when it snows !! Here is the product of the lousy, grey weather and ample of time at hand. (A fair warning - a lot of reflection and ramblings..not much of a thoughtfuld entry....)

The storm got worse once I hit the road, and so did the traffic. We, my sweetheart & I, love The City - it has got it's own energy and vibe about it; but I hate driving here. I live in Connecticut and it takes about an hour (give or take 20 mins) to get to JFK from my place. Today, my destination was not JFK and even with the terrible weather, the traffic was the same - horrible. Behind the wheel, there I was in the leftmost lane on I-95, south bound. On my right was a trailer and on left was the safety barrier. I feel "boxed-in" in this type of condition, but there was nothing I could do about it. The trailer that I mentioned was just one among the many others - as far as I could see ahead and in my rear view mirror. So, I decided to stick to my lane and wait for better space to jump lanes or speed well ahead the mile or so of the string of trailers. If I looked to my left and across the north bound traffic lanes of the I-95, I could see the City's infamous skyline through the hazy and grey snow shower. The weather condition did give me an opportunity to see the night-lights in the daytime !! I started to wander off in my I usually do when I am bored behind wheels. It usually starts with one of my favorite songs in my head - "Keep your eyes on the road and your hands upon the wheel..." by Jim Morrison. And then I drift off....I started thinking - how on earth did I get here ? A लुरे boy from a dusty town in eastern Neapl whom everyone called नसे .... It's hard to understand what roles everyone and everything had in shaping my fate in a way that I am where I am today doing what I am doing - good or bad ! What did my parents do? What did I do? Who did more? Or less? What happens now onwards? If I am not certain of the causality of my current being, who/what do I refere to for future? I am not exagerrating - it is just a sample of my thought. Don't get me wrong - I ponder on good things too and sometimes really useful stuff. Like, I have thought of several neat algorithms to solve my problems at work. Or like, I think about how far I have come from the school in Phidim where we had to paint our black board with wasted batterie's carbon dusts to working in a high tech field in a huge organization.

I feel I have done well and even look forward to doing even more. I feel good about the decisions that I made in shaping my life - some of which got my parents really scared - like walking out of office in well paying job in the middle of a day and never going back to work there. My parents were not only shocked, but thought I had either screwed up really bad or had fought with my boss. Neither was true - my boss would kill to keep me there and I was about half a day away from completing a really important project. I had reasons for leaving but I was sure no one would understand it if I explained it to them, esp. not my parents - in fact nor would any parent. For your reading pleasure, here it is - I just got bored !! Really, it was that simple. I was working 7am-6pm normally and 6:00am-midnight when required. I loved it when there were challenges and critical decisions were to be made - I simply loathed the mundane routine part of the job. Day in and day out, I would sit there writing code, test and deploy. A fix here and a patch there and the process repeated itself again. More than writing code, I enjoyed teaching my colleagues when they needed some help, which was most of my working hours - To think that I was made to work as a "volunteer" for 2 months so as to bring my skills up to par with my colleagues still surprises me. I think I was too naiive then - I accepted it ! As much as liked programming, I hated the lack of creativity in producing the similar looking codes for each projects. I simply couldn't see myself doing that for another day - period. So, I took a hike and never returned.

I have made decisions like that many times in my life and they may look to be very irrational and done at a whim. However, I don't think they were hasty decisions. If you know about Myers-Briggs test, my personality type is INTJ (Introvert, Intuitive, Thiking and Judging). When the "world" sees me making a decision, it is actually a result of a culmination of at least few weeks of silent contemplation, calculation, reflection and analysis. If the decision happens to be a big one, others only see the act of my making a decision and term it as a light-handedness. No wonder everyone, including my sweetheart, were astounded, to say the least, when I declared that I was getting out of school - just a dissertaion away from getting my PhD. No, I'm not blaming anyone for it. I still want to get that degree, but not without purpose or without meaning. I learned about conducting scientific research, presenting academic papers, publishing in IEEE, teaching classes and digested volumes upon volumes of conference proceedings. I learnt to live like a sage and sometimes live in the lab for the entire week - no shave, no shower, only mouthwash !! But, by the time I quit I realized that I was wasting my time. I wanted to teach but certainly not straight out of school. I wanted to go work in the "industry" before I started teaching and a PhD would in fact be an obstacle in most circumstances than an aid. I wanted to learn about the "science" part in computer science and I believed I had gathered enough understanding of it to conduct a decent conversation with likes of Bjarne Stroustrup, Andrey Markov, Donald Knuth and the other GODs of the science. I simply saw no reason for me to stick around in school and waste any more time - I was not getting any younger !! As much as I wanted that degree, I didn't want it just for the sake of it. No "Dactar saa'b" for me if it has no meaning. Boy, my advisor was confused ! He even asked me to break for some time and come back to school without loosing a semester or credits ! He thought I was simply overworked ! It couldn't be farther from the truth - I was not doing anything for few weeks but thiking. I had few chapters of dissertation going on and was preparing to gather my result sets. Otherwise, I was just keeing a cool head and thinking about it all. Why do I want the degree? Is it not foolish to let go of something that you have worked for so long and so hard? What am I going to do once I leave school? Do I want to really quit school? For few weeks, that was my "song in the head". I think I have a gift of being very focused on my thought, or may be I am very selfish. Whenever I have to make such decisions, I never think of the effects my decision would have on others. Like, what will my parents think? What will my wife think? What will others think of me? I believe, it is because I don't worry about others in my decision making process that I can analyze what is best for me. I am certain I would not be happier now if I were teaching and not working in the market. I am certain I would never know how the real-world actually works had I started teaching - after all, IT field in Nepal is not a real-world per se. I understand that I let go of something that I was very close to getting but the only thing I probably missed is lengthening my name by few letters. I don't hate my name, so I don't really intend to complain about that "missed" opportunity !!

No regrets, dear friends - life is good. I had a joy ride all the way from primary school to school here in the US. Never stopped learning and never stopped making friends. Speaking of friends, I dont' make many but tend to stick to the ones I make. My best friend is still the one that I made in my eighth grade - and we never studied together after 10th !! How things turn out in life ! Can you believe it - we used to write letters to each other, the old fashioned way! In fact, when I was in Idia for my bachelor degree, I was among the ones who got the most letters ! The postman loved me for the tips he got delivering the letters and the maganizes that I used to subscribe to. I also wrote letters to my other friends, my parents and also my brothers who studied somewhere else in India. How fast the world changes ! Right after I returned from India (1998), Email got HUGE in KTM! Well, it took me one more year to getting around buying a computer and another 2 years to getting an Email account at home. How different it is now and we all take it for granted. With so much going around in Nepal, each day seemingly hopeless than the earlier, I try to find solace in the good things of life, good people we meet and the good things we do. We are simple human beings but we do act in very COMPLEX ways - but this is a different post altogether. Regardless, good things happen to us and we make good things happen to someone else - what a warm feeling this is, isn't it?

/*
Relaxed crystal structures (computed, ±5 kJ/mol per atom)

### K2Mg2O3
Space group P2_1/c (No. 14), 14 atoms in the conventional cell
Cell: a = 5.843 Å, b = 6.184 Å, c = 6.284 Å, β = 113.75 °
K ×4; neighbours 6 O at 2.59–3.19 Å
Mg ×4; neighbours 4 O at 1.95–2.04 Å
O ×2; neighbours 2 Mg at 1.95 Å, 4 K at 2.59–2.64 Å
O ×4; neighbours 3 Mg at 2.00–2.04 Å, 4 K at 2.70–3.19 Å
Volume 103.9 Å³ per formula unit, formation energy -1546 kJ/mol

---

### Al3Ga
Space group Pm-3m (No. 221), 4 atoms in the conventional cell
Cell: a = 4.043 Å
Al ×3; neighbours 4 Ga at 2.86 Å, 8 Al at 2.86 Å
Ga ×1; neighbours 12 Al at 2.86 Å
Volume 66.1 Å³ per formula unit, formation energy 11 kJ/mol
Same arrangement of atoms: CoNi3, NaHo3, RuRh3, Ir3Pb

---

### CH2O2
Space group P2_1 (No. 4), 20 atoms in the conventional cell
Cell: a = 3.463 Å, b = 7.513 Å, c = 8.029 Å, β = 91.30 °
H ×2; neighbours 1 C at 1.09 Å
H ×2; neighbours 1 C at 1.09 Å
H ×2; neighbours 1 O at 0.99 Å
H ×2; neighbours 1 O at 0.99 Å
C ×2; neighbours 1 H at 1.09 Å, 2 O at 1.21–1.32 Å
C ×2; neighbours 1 H at 1.09 Å, 2 O at 1.21–1.31 Å
O ×2; neighbours 1 C at 1.21 Å
O ×2; neighbours 1 C at 1.21 Å
O ×2; neighbours 1 H at 0.99 Å, 1 C at 1.32 Å
O ×2; neighbours 1 H at 0.99 Å, 1 C at 1.31 Å
Volume 52.2 Å³ per formula unit, formation energy -462 kJ/mol

---

### CsK2GaF6
Space group Fm-3m (No. 225), 40 atoms in the conventional cell
Cell: a = 9.176 Å
Cs ×4; neighbours 6 F at 2.71 Å
K ×8; neighbours 12 F at 3.27 Å
Ga ×4; neighbours 6 F at 1.88 Å
F ×24; neighbours 1 Ga at 1.88 Å, 1 Cs at 2.71 Å, 4 K at 3.27 Å
Volume 193.2 Å³ per formula unit, formation energy -2848 kJ/mol
Same arrangement of atoms: CsK2AlCl6, Rb2TlAlF6


Crystal structures of Na9CaTa5Si9O36 (calculated, ±40 kJ/mol)

1) P1, 769.9 Å³ per formula unit, relative energy 0.0 kJ/mol
   Na: 5 to 9 O at 2.27–3.05 Å
   Ca: 6 O at 2.21–2.35 Å
   Ta: 6 O at 1.87–2.09 Å
   Si: 4 O at 1.57–1.68 Å
   O: 1 Si at 1.57–1.68 Å, 0 to 1 Ta at 1.87–2.09 Å, 0 to 3 Na at 2.27–3.05 Å, 0 to 1 Ca at 2.21–2.35 Å
2) P1, 769.1 Å³ per formula unit, relative energy 20.6 kJ/mol
   Na: 5 to 8 O at 2.26–3.05 Å
   Ca: 6 O at 2.15–2.40 Å
   Ta: 6 O at 1.86–2.10 Å
   Si: 4 O at 1.57–1.68 Å
   O: 1 Si at 1.57–1.68 Å, 0 to 1 Ta at 1.86–2.10 Å, 0 to 3 Na at 2.26–3.05 Å, 0 to 1 Ca at 2.15–2.40 Å

---

Crystal structures of CaTaNO2 (±7 meV/atom)

A) Pmc2_1, 61.0 Å³ per formula unit, relative energy 0 meV/atom; a = 7.766 Å, b = 5.552 Å, c = 5.662 Å
   Ca: 4 to 7 O at 2.32–3.11 Å, 2 to 4 N at 2.49–2.81 Å
   Ta: 2 N at 1.89–2.05 Å, 4 O at 2.01–2.22 Å
   N: 2 Ta at 1.89–2.05 Å, 3 Ca at 2.49–2.81 Å
   O: 2 Ta at 2.01–2.22 Å, 2 to 3 Ca at 2.32–3.11 Å
B) Pc, 61.1 Å³ per formula unit, relative energy 42 meV/atom; a = 5.546 Å, b = 5.667 Å, c = 9.546 Å, β = 125.4 °
   Ca: 5 O at 2.31–2.84 Å, 3 N at 2.40–2.78 Å
   Ta: 2 N at 1.87–2.20 Å, 4 O at 2.00–2.07 Å
   N: 2 Ta at 1.87–2.20 Å, 3 Ca at 2.40–2.78 Å
   O: 2 Ta at 2.00–2.07 Å, 2 to 3 Ca at 2.31–2.84 Å

---

Crystal structures of Ca3Ta2O8 (±8 kJ/mol)

1) Cmce, 195.9 Å³ per formula unit, energy above the lowest 102.9 kJ/mol
   Ca: 6 O at 2.26–2.43 Å
   Ca: 6 O at 2.32–2.37 Å
   Ta: 4 O at 1.84–1.90 Å
   O: 1 Ta at 1.84 Å, 2 Ca at 2.35–2.37 Å
   O: 1 Ta at 1.90 Å, 3 Ca at 2.32–2.43 Å
   O: 1 Ta at 1.85 Å, 2 Ca at 2.26 Å

2) I4_1/a, 169.6 Å³ per formula unit, energy above the lowest 0.0 kJ/mol
   Ca: 7 O at 2.21–2.61 Å
   Ca: 8 O at 2.50–2.53 Å
   Ca: 4 O at 2.16 Å
   Ta: 6 O at 1.87–2.19 Å
   O: 1 Ta at 1.90 Å, 3 Ca at 2.21–2.53 Å
*/

Dear me !! what did I write? Pardon me, my dears ! I do get carried away. What can I say - I am one heck of a talkative introvert - an oxymoron? or just an ox and and a moron? Take your pick !!

PS: I won't be reading much for some time. Trying to enjoy being a dad. I'm not one yet - but, I intend to enjoy each moment of the preparation and thereafter. So, more time and energy required on something else. However, I'm still open for your suggestions for good books that you have read (not the ones you've heard) !!


Astrologer Dr.S.Suneel आचार्य कैवल्यानन्द said...

hi i visited your blog .it is really great. i enjoy it

Anonymous said...

म एडम्स KEVIN, Aiico बीमा plc को एक प्रतिनिधि, हामी भरोसा र एक ऋण बाहिर दिन मा व्यक्तिगत मतभेद आदर। हामी ऋण चासो दर को 2% प्रदान गर्नेछ। तपाईं यस व्यवसाय मा चासो हो भने अब आफ्नो ऋण कागजातहरू ठीक जारी हस्तांतरण ई-मेल ( गरेर हामीलाई सम्पर्क। पनि इमेल गरेर हामीलाई सम्पर्क गर्न सक्नुहुन्छ तपाईं aiico बीमा गर्न धेरै स्वागत छ भने व्यापार वा स्कूल स्थापित गर्न एक ऋण आवश्यकता हो ( हामी सन्तुलन स्थानान्तरण अनुरोध गर्न सक्छौं पहिलो हप्ता।

व्यक्तिगत व्यवसायका लागि ऋण चाहिन्छ? तपाईं आफ्नो इमेल संपर्क भने उपरोक्त तुरुन्तै आफ्नो ऋण स्थानान्तरण प्रक्रिया गर्न